## Relaxed crystal structures (calculated, ±0.05 eV per atom)

### Li4Mn3Fe5O16
Space group P1 (No. 1), 28 atoms in the conventional cell
Cell: a = 5.720 Å, b = 5.775 Å, c = 9.388 Å, α = 90.73 °, β = 90.34 °, γ = 119.68 °
Li ×1 at 0.3276 0.6571 0.8921; neighbours 4 O at 1.89–2.00 Å
Li ×1 at 0.0143 0.0172 0.9966; neighbours 4 O at 1.74–1.93 Å
Li ×1 at 0.0012 0.0005 0.4958; neighbours 4 O at 1.75–1.90 Å
Li ×1 at 0.6572 0.3265 0.3934; neighbours 4 O at 1.91–1.99 Å
Mn ×1 at 0.1748 0.3448 0.2166; neighbours 6 O at 1.88–1.95 Å
Mn ×1 at 0.3378 0.1677 0.7157; neighbours 6 O at 1.88–1.95 Å, 1 Mn at 2.81 Å
Mn ×1 at 0.8284 0.1677 0.7146; neighbours 6 O at 1.87–1.95 Å, 1 Mn at 2.81 Å
Fe ×1 at 0.1710 0.8322 0.2139; neighbours 6 O at 1.83–2.07 Å
Fe ×1 at 0.3291 0.6659 0.4940; neighbours 6 O at 1.96–2.11 Å
Fe ×1 at 0.6650 0.8362 0.2131; neighbours 6 O at 1.97–2.02 Å
Fe ×1 at 0.8281 0.6596 0.7129; neighbours 6 O at 1.98–2.01 Å
Fe ×1 at 0.6745 0.3389 0.9943; neighbours 6 O at 1.96–2.15 Å
O ×1 at 0.1665 0.8419 0.6010; neighbours 1 Li at 1.89 Å, 1 Mn at 1.94 Å, 2 Fe at 1.96–2.00 Å
O ×1 at 0.4617 0.9603 0.3361; neighbours 3 Fe at 1.83–2.11 Å, 1 Li at 1.91 Å
O ×1 at 0.3198 0.6577 0.1051; neighbours 2 Fe at 1.90–1.98 Å, 1 Mn at 1.90 Å, 1 Li at 2.00 Å
O ×1 at 0.0187 0.0152 0.3099; neighbours 1 Li at 1.75 Å, 1 Mn at 1.89 Å, 2 Fe at 1.89–1.97 Å
O ×1 at 0.0057 0.0122 0.8108; neighbours 1 Li at 1.74 Å, 2 Mn at 1.89 Å, 1 Fe at 1.98 Å
O ×1 at 0.6735 0.8441 0.5980; neighbours 1 Li at 1.90 Å, 1 Mn at 1.94 Å, 2 Fe at 1.96–2.01 Å
O ×1 at 0.0303 0.5019 0.3390; neighbours 1 Mn at 1.89 Å, 1 Li at 1.93 Å, 2 Fe at 2.05 Å
O ×1 at 0.4777 0.5164 0.3385; neighbours 1 Mn at 1.88 Å, 1 Li at 1.91 Å, 2 Fe at 2.01–2.08 Å
O ×1 at 0.8578 0.6849 0.0979; neighbours 3 Fe at 1.89–2.02 Å, 1 Li at 1.93 Å
O ×1 at 0.1584 0.3193 0.6057; neighbours 1 Li at 1.89 Å, 2 Mn at 1.95 Å, 1 Fe at 2.05 Å
O ×1 at 0.5071 0.4678 0.8372; neighbours 1 Mn at 1.88 Å, 1 Li at 1.90 Å, 2 Fe at 2.00–2.09 Å
O ×1 at 0.9610 0.4660 0.8358; neighbours 1 Mn at 1.87 Å, 1 Li at 1.89 Å, 2 Fe at 2.01–2.07 Å
O ×1 at 0.6540 0.3127 0.6053; neighbours 2 Mn at 1.89 Å, 1 Li at 1.99 Å, 1 Fe at 2.00 Å
O ×1 at 0.3374 0.1830 0.1015; neighbours 1 Li at 1.87 Å, 1 Mn at 1.94 Å, 2 Fe at 1.97–2.07 Å
O ×1 at 0.5166 0.0318 0.8313; neighbours 2 Mn at 1.91 Å, 1 Li at 1.97 Å, 1 Fe at 2.15 Å
O ×1 at 0.8456 0.1720 0.1017; neighbours 1 Li at 1.88 Å, 1 Mn at 1.95 Å, 2 Fe at 1.96–2.00 Å
Volume 269.4 Å³ per formula unit, formation energy -52.35 eV per formula unit

### CsSmO2
Space group P6_3/mmc (No. 194), 8 atoms in the conventional cell
Cell: a = 3.608 Å, c = 13.562 Å
Cs ×2 at 0.3333 0.6667 0.7500; neighbours 6 O at 3.07 Å
Sm ×2 at 0.0000 0.0000 0.5000; neighbours 6 O at 2.37 Å
O ×4 at 0.3333 0.6667 0.0838; neighbours 3 Sm at 2.37 Å, 3 Cs at 3.07 Å
Volume 76.5 Å³ per formula unit, formation energy -11.59 eV per formula unit
Same arrangement of atoms: CsTlO2, CsYbSe2, Pr2CBr, CsTmO2

### YbDyZn2
Space group Fm-3m (No. 225), 16 atoms in the conventional cell
Cell: a = 7.122 Å
Yb ×4 at 0.5000 0.0000 0.0000; neighbours 8 Zn at 3.08 Å, 6 Dy at 3.56 Å
Dy ×4 at 0.0000 0.5000 0.5000; neighbours 8 Zn at 3.08 Å, 6 Yb at 3.56 Å
Zn ×8 at 0.7500 0.7500 0.7500; neighbours 4 Yb at 3.08 Å, 4 Dy at 3.08 Å
Volume 90.3 Å³ per formula unit, formation energy -1.21 eV per formula unit
Same arrangement of atoms: Mg2DySc, NdTmZn2, CaYbPb2, CaMg2Sm

### Er2Co2Ga
Space group Immm (No. 71), 10 atoms in the conventional cell
Cell: a = 4.026 Å, b = 5.373 Å, c = 8.221 Å

Copy the lines further up exactly.

## Relaxed crystal structures (calculated, ±0.05 eV per atom)

### Li4Mn3Fe5O16
Space group P1 (No. 1), 28 atoms in the conventional cell
Cell: a = 5.720 Å, b = 5.775 Å, c = 9.388 Å, α = 90.73 °, β = 90.34 °, γ = 119.68 °
Li ×1 at 0.3276 0.6571 0.8921; neighbours 4 O at 1.89–2.00 Å
Li ×1 at 0.0143 0.0172 0.9966; neighbours 4 O at 1.74–1.93 Å
Li ×1 at 0.0012 0.0005 0.4958; neighbours 4 O at 1.75–1.90 Å
Li ×1 at 0.6572 0.3265 0.3934; neighbours 4 O at 1.91–1.99 Å
Mn ×1 at 0.1748 0.3448 0.2166; neighbours 6 O at 1.88–1.95 Å
Mn ×1 at 0.3378 0.1677 0.7157; neighbours 6 O at 1.88–1.95 Å, 1 Mn at 2.81 Å
Mn ×1 at 0.8284 0.1677 0.7146; neighbours 6 O at 1.87–1.95 Å, 1 Mn at 2.81 Å
Fe ×1 at 0.1710 0.8322 0.2139; neighbours 6 O at 1.83–2.07 Å
Fe ×1 at 0.3291 0.6659 0.4940; neighbours 6 O at 1.96–2.11 Å
Fe ×1 at 0.6650 0.8362 0.2131; neighbours 6 O at 1.97–2.02 Å
Fe ×1 at 0.8281 0.6596 0.7129; neighbours 6 O at 1.98–2.01 Å
Fe ×1 at 0.6745 0.3389 0.9943; neighbours 6 O at 1.96–2.15 Å
O ×1 at 0.1665 0.8419 0.6010; neighbours 1 Li at 1.89 Å, 1 Mn at 1.94 Å, 2 Fe at 1.96–2.00 Å
O ×1 at 0.4617 0.9603 0.3361; neighbours 3 Fe at 1.83–2.11 Å, 1 Li at 1.91 Å
O ×1 at 0.3198 0.6577 0.1051; neighbours 2 Fe at 1.90–1.98 Å, 1 Mn at 1.90 Å, 1 Li at 2.00 Å
O ×1 at 0.0187 0.0152 0.3099; neighbours 1 Li at 1.75 Å, 1 Mn at 1.89 Å, 2 Fe at 1.89–1.97 Å
O ×1 at 0.0057 0.0122 0.8108; neighbours 1 Li at 1.74 Å, 2 Mn at 1.89 Å, 1 Fe at 1.98 Å
O ×1 at 0.6735 0.8441 0.5980; neighbours 1 Li at 1.90 Å, 1 Mn at 1.94 Å, 2 Fe at 1.96–2.01 Å
O ×1 at 0.0303 0.5019 0.3390; neighbours 1 Mn at 1.89 Å, 1 Li at 1.93 Å, 2 Fe at 2.05 Å
O ×1 at 0.4777 0.5164 0.3385; neighbours 1 Mn at 1.88 Å, 1 Li at 1.91 Å, 2 Fe at 2.01–2.08 Å
O ×1 at 0.8578 0.6849 0.0979; neighbours 3 Fe at 1.89–2.02 Å, 1 Li at 1.93 Å
O ×1 at 0.1584 0.3193 0.6057; neighbours 1 Li at 1.89 Å, 2 Mn at 1.95 Å, 1 Fe at 2.05 Å
O ×1 at 0.5071 0.4678 0.8372; neighbours 1 Mn at 1.88 Å, 1 Li at 1.90 Å, 2 Fe at 2.00–2.09 Å
O ×1 at 0.9610 0.4660 0.8358; neighbours 1 Mn at 1.87 Å, 1 Li at 1.89 Å, 2 Fe at 2.01–2.07 Å
O ×1 at 0.6540 0.3127 0.6053; neighbours 2 Mn at 1.89 Å, 1 Li at 1.99 Å, 1 Fe at 2.00 Å
O ×1 at 0.3374 0.1830 0.1015; neighbours 1 Li at 1.87 Å, 1 Mn at 1.94 Å, 2 Fe at 1.97–2.07 Å
O ×1 at 0.5166 0.0318 0.8313; neighbours 2 Mn at 1.91 Å, 1 Li at 1.97 Å, 1 Fe at 2.15 Å
O ×1 at 0.8456 0.1720 0.1017; neighbours 1 Li at 1.88 Å, 1 Mn at 1.95 Å, 2 Fe at 1.96–2.00 Å
Volume 269.4 Å³ per formula unit, formation energy -52.35 eV per formula unit

### CsSmO2
Space group P6_3/mmc (No. 194), 8 atoms in the conventional cell
Cell: a = 3.608 Å, c = 13.562 Å
Cs ×2 at 0.3333 0.6667 0.7500; neighbours 6 O at 3.07 Å
Sm ×2 at 0.0000 0.0000 0.5000; neighbours 6 O at 2.37 Å
O ×4 at 0.3333 0.6667 0.0838; neighbours 3 Sm at 2.37 Å, 3 Cs at 3.07 Å
Volume 76.5 Å³ per formula unit, formation energy -11.59 eV per formula unit
Same arrangement of atoms: CsTlO2, CsYbSe2, Pr2CBr, CsTmO2

### YbDyZn2
Space group Fm-3m (No. 225), 16 atoms in the conventional cell
Cell: a = 7.122 Å
Yb ×4 at 0.5000 0.0000 0.0000; neighbours 8 Zn at 3.08 Å, 6 Dy at 3.56 Å
Dy ×4 at 0.0000 0.5000 0.5000; neighbours 8 Zn at 3.08 Å, 6 Yb at 3.56 Å
Zn ×8 at 0.7500 0.7500 0.7500; neighbours 4 Yb at 3.08 Å, 4 Dy at 3.08 Å
Volume 90.3 Å³ per formula unit, formation energy -1.21 eV per formula unit
Same arrangement of atoms: Mg2DySc, NdTmZn2, CaYbPb2, CaMg2Sm

### Er2Co2Ga
Space group Immm (No. 71), 10 atoms in the conventional cell
Cell: a = 4.026 Å, b = 5.373 Å, c = 8.221 Å